Project 5 / Face Detection with a Sliding Window

This project has 4 components to perform face detection using the Sliding Window Approach: Get Positive Features, Get random negative features, Classifier training, and Run Detector (which removes duplicate detections)

Get Positive Features

Get positive features involved iterating through the training image set and calling vl_hog (a SIFT-like feature representation) by passing in the image of type single (32-bits) and the provided cell size. After running HOG, I reshaped the HOG features to a 1xd vector and reassigned it back to the features_pos matrix. Since I used the default vl_hog parameters, I used d = (templateSize/cellSize)^2*31. Other than this, no other major design decisions were taken.

Get Random Negative Features

Unrelated to the article above, a table of results:
# YCrO4 polymorphs (computed, ±7 meV/atom)

1) Fddd, 78.4 Å³ per formula unit, relative energy 0 meV/atom; a = 6.229 Å, b = 9.912 Å, c = 10.152 Å
   Y: 8 O at 2.30–2.40 Å
   Cr: 4 O at 1.70 Å
   O: 1 Cr at 1.70 Å, 2 Y at 2.30–2.40 Å

2) I4_1/a, 69.8 Å³ per formula unit, relative energy 2 meV/atom; a = 4.986 Å, c = 11.224 Å
   Y: 8 O at 2.32–2.39 Å
   Cr: 4 O at 1.71 Å
   O: 1 Cr at 1.71 Å, 2 Y at 2.32–2.39 Å

3) C222, 78.4 Å³ per formula unit, relative energy 1 meV/atom; a = 6.229 Å, b = 10.106 Å, c = 9.966 Å
   Y: 8 O at 2.30–2.41 Å
   Cr: 4 O at 1.70 Å
   O: 1 Cr at 1.70 Å, 2 Y at 2.30–2.41 Å


# Sr2MgYCrO6 polymorphs

1) P1, 149.3 Å³ per formula unit, relative energy 0 meV/atom; a = 5.680 Å, b = 5.708 Å, c = 6.108 Å, α = 62.2 °, β = 86.6 °, γ = 60.8 °
   Sr: 7 to 9 O at 2.25–3.31 Å
   Y: 6 O at 2.11–2.79 Å
   Mg: 5 O at 1.90–2.16 Å
   Cr: 6 O at 1.94–2.23 Å
   O: 0 to 1 Mg at 1.90–2.16 Å, 1 Cr at 1.94–2.23 Å, 1 Y at 2.11–2.79 Å, 2 to 3 Sr at 2.25–3.31 Å

2) Immm, 149.9 Å³ per formula unit, relative energy 84 meV/atom; a = 5.741 Å, b = 5.783 Å, c = 9.030 Å
   Sr: 8 O at 2.68–2.95 Å
   Y: 6 O at 2.14–2.36 Å
   Mg: 4 O at 1.99 Å
   Cr: 6 O at 1.94–2.15 Å
   O: 1 Cr at 1.94–2.15 Å, 0 to 1 Mg at 1.99 Å, 1 Y at 2.14–2.36 Å, 2 to 4 Sr at 2.68–2.95 Å


# Y2Cr3O9 polymorphs (±2 kcal/mol)

A) P2_1/c, 152.9 Å³ per formula unit, relative energy 0.2 kcal/mol; a = 7.444 Å, b = 5.149 Å, c = 15.958 Å, β = 90.2 °
   Y: 10 O at 2.22–3.14 Å
   Cr: 6 O at 1.77–2.02 Å
   O: 2 Cr at 1.77–2.02 Å, 2 to 3 Y at 2.22–3.14 Å
B) P4/mmm, 155.6 Å³ per formula unit, relative energy 14.0 kcal/mol; a = 3.743 Å, c = 11.106 Å
   Y: 12 O at 2.36–2.75 Å
   Cr: 6 O at 1.72–2.01 Å
   O: 2 Cr at 1.72–2.01 Å, 0 to 4 Y at 2.36–2.75 Å
C) P1, 153.0 Å³ per formula unit, relative energy 0.0 kcal/mol; a = 5.151 Å, b = 7.457 Å, c = 15.933 Å, α = 90.1 °, β = 90.0 °, γ = 90.0 °
   Y: 10 O at 2.21–3.18 Å
   Cr: 6 O at 1.77–2.04 Å
   O: 2 Cr at 1.77–2.04 Å, 2 to 3 Y at 2.21–3.18 Å


# CuYO3 polymorphs (±7 meV/atom)

a) Pnma, 55.9 Å³ per formula unit, energy above the lowest 0 meV/atom
   Y: 8 O at 2.29–2.47 Å
   Cu: 6 O at 1.83–2.44 Å
   O: 2 Cu at 1.83–2.44 Å, 2 to 3 Y at 2.29–2.47 Å
b) Pm-3m, 52.1 Å³ per formula unit, energy above the lowest 241 meV/atom
   Y: 12 O at 2.64 Å
   Cu: 6 O at 1.87 Å
   O: 2 Cu at 1.87 Å, 4 Y at 2.64 Å
c) Cmc2_1, 61.4 Å³ per formula unit, energy above the lowest 22 meV/atom
   Y: 8 O at 2.26–3.17 Å
   Cu: 4 O at 1.81–1.89 Å
   O: 1 to 2 Cu at 1.81–1.89 Å, 2 to 3 Y at 2.26–3.17 Å


# Cu2Y2O5 polymorphs (±1.4 kcal/mol)

A) Pna2_1, 116.6 Å³ per formula unit, relative energy 0.0 kcal/mol; a = 10.772 Å, b = 3.485 Å, c = 12.422 Å
   Y: 6 O at 2.21–2.30 Å
   Cu: 4 O at 1.93–1.99 Å
   O: 1 to 2 Cu at 1.93–1.99 Å, 2 to 3 Y at 2.21–2.30 Å
B) Pnma, 123.0 Å³ per formula unit, relative energy 7.2 kcal/mol; a = 6.183 Å, b = 11.182 Å, c = 7.114 Å
   Y: 7 O at 2.25–2.54 Å
   Cu: 3 to 4 O at 1.83–2.01 Å
   O: 1 to 3 Cu at 1.83–2.01 Å, 2 to 3 Y at 2.25–2.54 Å


# YCuSi polymorphs (±7 meV/atom)

1) P6_3/mmc, 54.9 Å³ per formula unit, energy above the lowest 0 meV/atom; a = 4.125 Å, c = 7.452 Å
   Y (0.000, 0.000, 0.500): 6 Cu at 3.02 Å, 6 Si at 3.02 Å, 8 Y at 3.73–4.13 Å
   Cu (0.333, 0.667, 0.250): 3 Si at 2.38 Å, 6 Y at 3.02 Å
   Si (0.667, 0.333, 0.250): 3 Cu at 2.38 Å, 6 Y at 3.02 Å

2) P-6m2, 54.7 Å³ per formula unit, energy above the lowest 47 meV/atom; a = 4.108 Å, c = 3.743 Å
   Y (0.333, 0.667, 0.000): 6 Si at 3.02 Å, 6 Cu at 3.02 Å, 8 Y at 3.74–4.11 Å
Back to the article.

The intention of this part is to get all the non-faces from the pics so that the classifer is aware of what is not a face. The algorithm involved iterating through the non face image set and randomly picking boxes of dimensions templateSize*templateSize and running HOG on that patch. Before running HOG, each image is grayscaled using the grayscale function. The only design decision I took was to take the num samples/num_images number of samples from each image. I previously tried using num_samples, but it was too slow and there were overlaps.

Classifier Training

This part of the project used a linear SVM, which has a similar mechanism to the last project. We have to again adjust the regularization constant, lambda, to adjust the bias-variance tradeoff. I chose lambda to be 0.0001 and found out that it gave me the best result. The false positive rate for 0.001 was 0.0003, and the fpr for 0.0001 was 0.0001. Moreover, the precision for lambda of 1e-4 was 0.864 while the precision for the value was 0.861.

Run Detector

First I obtained the scales by starting at k=1 and then repeatedly multiplied k by 0.9 until I reached a scale of 0.2. I previously tried multiplying by 0.7, but the results were better with 0.9. The algorithm is simply for each image in the test set, and foreach scale I run HoG with the provided cell size. Then I constructed a feature vector of size (templatesX*templatesY, d) and then used hog to get the desired template. Afterwards, I suppressed non-max values using a threshold of 0.75 (tested 0.6, 0.8 and 0.9 and determined 0.75 to be the best) and then I constructed the BBox which is of size templateSize^2 and appended that to the cur_bboxes array.

Face template HoG visualization. This looks like a face as seen from the chin and nose.

Precision Recall curve for the starter code.

Example of detection on the test set and EXTRA SET from the starter code.